Canadian Youth Business Foundation Announces National Outstanding Community Partner Award Winners

March 15, 2011

Two CPs Tie for National Award

TORONTO,  March 15, 2011 – The Canadian Youth Business  Foundation (CYBF) announced today a winners tie for the CYBF National  Outstanding Community Partner Award. Both Business Victoria, from Victoria,  British Columbia and SAJE accompagnateur d’entrepreneurs in Montréal, Québec,  were selected among the seven provincial finalists. The award is given in recognition  of the impact that CYBF Community Partners have on the success of young  Canadian entrepreneurs and their businesses.

CYBF  delivers its program in partnership with other youth-serving organizations across  Canada. Defined as CYBF Community Partners (CPs), this critical group  represents the face and voice of CYBF in their respective communities. CPs  assist in identifying entrepreneurs and recruiting leaders of the business  community to serve on our volunteer-based Loan Review Committees (LRC).

/*
# Relaxed crystal structures (calculated, ±4 kJ/mol per atom)

Ba2GdPaO6
Space group Fm-3m (No. 225), 40 atoms in the conventional cell
Cell: a = 8.822 Å
Ba ×8 at 0.2500 0.2500 0.2500; neighbours 12 O at 3.12 Å
Gd ×4 at 0.5000 0.5000 0.5000; neighbours 6 O at 2.25 Å
Pa ×4 at 0.0000 0.5000 0.5000; neighbours 6 O at 2.16 Å
O ×24 at 0.2448 0.0000 0.0000; neighbours 1 Pa at 2.16 Å, 1 Gd at 2.25 Å, 4 Ba at 3.12 Å
Volume 171.6 Å³ per formula unit, formation energy -3510 kJ/mol
Same arrangement of atoms: K2NaTlCl6, Cs2RbPrCl6, Ba2LuIrO6, RbK2BiBr6

BaPdGd2O5
Space group P4/mbm (No. 127), 18 atoms in the conventional cell
Cell: a = 6.571 Å, c = 5.848 Å
Ba ×2 at 0.0000 0.0000 0.0000; neighbours 10 O at 2.92 Å
Gd ×4 at 0.1727 0.3273 0.5000; neighbours 8 O at 2.24–2.52 Å
Pd ×2 at 0.0000 0.5000 0.0000; neighbours 4 O at 1.99 Å
O ×8 at 0.8584 0.3584 0.2550; neighbours 1 Pd at 1.99 Å, 3 Gd at 2.24–2.52 Å, 2 Ba at 2.94 Å
O ×2 at 0.5000 0.5000 0.5000; neighbours 4 Gd at 2.43 Å, 2 Ba at 2.92 Å
Volume 126.3 Å³ per formula unit, formation energy -2594 kJ/mol
Same arrangement of atoms: BaPdHo2O5, BaEu2PtO5, BaPdPr2O5, BaLa2PtO5

Ba2GdReO6
Space group Fm-3m (No. 225), 40 atoms in the conventional cell
Cell: a = 8.407 Å
Ba ×8 at 0.7500 0.7500 0.7500; neighbours 12 O at 2.98 Å
Gd ×4 at 0.0000 0.0000 0.0000; neighbours 6 O at 2.24 Å
Re ×4 at 0.0000 0.0000 0.5000; neighbours 6 O at 1.96 Å
O ×24 at 0.7335 0.0000 0.0000; neighbours 1 Re at 1.96 Å, 1 Gd at 2.24 Å, 4 Ba at 2.98 Å
Volume 148.5 Å³ per formula unit, formation energy -2796 kJ/mol
Same arrangement of atoms: K2NaCeF6, Cs2KPrF6, Cs2NaTlBr6, Rb2NaPrBr6

Ba6GdRe3O18
Space group C2/m (No. 12), 112 atoms in the conventional cell
Cell: a = 10.048 Å, b = 17.400 Å, c = 9.904 Å, β = 109.77 °
Ba ×4 at 0.2200 0.5000 0.6252; neighbours 12 O at 2.81–3.00 Å
Ba ×8 at 0.7017 0.6604 0.6240; neighbours 12 O at 2.81–3.02 Å
Ba ×4 at 0.3692 0.5000 0.1116; neighbours 12 O at 2.85–2.99 Å
Ba ×8 at 0.8700 0.6673 0.1071; neighbours 12 O at 2.83–2.97 Å
Gd ×4 at 0.0000 0.6669 0.5000; neighbours 6 O at 2.22 Å
Re ×8 at 0.0748 0.1649 0.2282; neighbours 6 O at 1.81–1.99 Å
Re ×4 at 0.0792 0.5000 0.2287; neighbours 6 O at 1.82–1.98 Å
O ×8 at 0.1244 0.2459 0.1374; neighbours 1 Re at 1.83 Å, 4 Ba at 2.87–2.92 Å
O ×8 at 0.6218 0.4109 0.1265; neighbours 1 Re at 1.82 Å, 4 Ba at 2.85–2.94 Å
O ×8 at 0.1205 0.5786 0.1289; neighbours 1 Re at 1.82 Å, 4 Ba at 2.83–2.90 Å
O ×8 at 0.8865 0.1683 0.1286; neighbours 1 Re at 1.81 Å, 4 Ba at 2.83–2.94 Å
O ×4 at 0.8877 0.5000 0.1351; neighbours 1 Re at 1.83 Å, 4 Ba at 2.89–2.92 Å
O ×8 at 0.9559 0.2437 0.6393; neighbours 1 Re at 1.99 Å, 1 Gd at 2.22 Å, 4 Ba at 2.91–3.01 Å
O ×8 at 0.9529 0.9054 0.6435; neighbours 1 Re at 1.85 Å, 4 Ba at 2.82–2.98 Å
O ×8 at 0.9587 0.5769 0.6408; neighbours 1 Re at 1.98 Å, 1 Gd at 2.23 Å, 4 Ba at 2.92–3.00 Å
O ×8 at 0.2259 0.6666 0.6408; neighbours 1 Re at 1.98 Å, 1 Gd at 2.23 Å, 4 Ba at 2.90–3.02 Å
O ×4 at 0.7378 0.5000 0.6415; neighbours 1 Re at 1.85 Å, 4 Ba at 2.81–2.99 Å
Volume 407.4 Å³ per formula unit, formation energy -7254 kJ/mol

Ba2GdReO6
Space group C2/m (No. 12), 20 atoms in the conventional cell
Cell: a = 10.286 Å, b = 5.938 Å, c = 5.954 Å, β = 125.33 °
Ba ×4 at 0.2503 0.5000 0.7508; neighbours 12 O at 2.82–3.14 Å
Gd ×2 at 0.5000 0.5000 0.5000; neighbours 6 O at 2.25 Å
Re ×2 at 0.5000 0.0000 0.0000; neighbours 6 O at 1.96 Å
O ×4 at 0.2669 0.0000 0.7392; neighbours 1 Re at 1.96 Å, 1 Gd at 2.25 Å, 4 Ba at 2.82–3.14 Å
*/
(end of the data)

“As the first point of  contact with CYBF, our Community Partners play an integral role in the start-up  process. Their knowledge of local economic conditions and their personal  interaction with the young entrepreneurs provides relevant funding  recommendations to CYBF,” says Vivian Prokop, chief executive officer, CYBF. “A  hearty congratulations to this years’ provincial and national winners who are  committed to providing the resources and support necessary to develop and  support young entrepreneurs in their communities and in Canada.”

The two national winners  were selected among the winners of the CYBF Outstanding Provincial Community  Partner Awards, a category within the 2010 CYBF Chairman’s Awards program. Each  of the national and provincial award winners will receive a professional photo  shoot and national profiling through media, advertising and social media campaigns  and will be celebrated at CYBF Chairman’s Awards Celebration taking place in  May in Toronto.

Congratulations to the  following 2010 CYBF Outstanding Provincial Community Partner Award winners:

2010  CYBF National & British Columbia Outstanding Community Partner Award 
Business Victoria
Alpana Sharma, Business  Services Coordinator

2010  CYBF National & Quebec Outstanding Community Partner Award
SAJE accompagnateur d’entrepreneurs
Michel Fortin, General  Manager

2010  CYBF Alberta Outstanding Community Partner Award
Bow Valley College
Elza Bruk, Dean of  Business

2010  CYBF Saskatchewan Outstanding Community Partner Award
Regina  & District Chamber of Commerce 
John Hopkins, CEO

2010  CYBF Manitoba Outstanding Community Partner Award
University of Winnipeg
Michael Benarroch, Dean of Business and Economics

2010  CYBF Ontario Outstanding Community Partner Award
Toronto Business  Development Centre
Sally Wilkie, Business Advisor

2010  CYBF Atlantic Canada Outstanding Community Partner Award
Enterprise Greater Moncton
Nikos Athens, Senior Business Counsellor

(numbers from a calculation from elsewhere)
'''
Polymorphs of Zr3Cd2 (computed, from a machine-learned potential, ±7 meV/atom)

A) Cm, 108.2 Å³ per formula unit, energy above the lowest 0 meV/atom
   Zr: 8 Zr at 3.10–3.38 Å, 6 Cd at 3.14–3.41 Å
   Zr: 10 Zr at 2.83–4.00 Å, 4 Cd at 2.92–3.87 Å
   Zr: 8 Zr at 2.83–4.00 Å, 6 Cd at 3.16–3.32 Å
   Cd: 4 Cd at 2.89–3.10 Å, 8 Zr at 2.92–3.87 Å
   Cd: 4 Cd at 2.89–3.10 Å, 8 Zr at 3.06–3.33 Å
B) Immm, 108.4 Å³ per formula unit, energy above the lowest 3 meV/atom
   Zr: 12 Zr at 3.10–4.14 Å, 2 Cd at 3.27 Å
   Zr: 9 Zr at 3.10–4.14 Å, 5 Cd at 3.10–3.17 Å
   Cd: 6 Cd at 3.05–3.25 Å, 6 Zr at 3.10–3.27 Å
'''
Back to the piece.


About the Canadian Youth Business  Foundation
Canada’s Entrepreneur Gateway

The Canadian Youth Business Foundation  (CYBF) is the ‘go to’ place for youth entrepreneurship. As a national charity,  we are dedicated to growing our nation’s economy one young entrepreneur at a  time. We look at character not collateral, when providing youth, age 18-34,  with pre-launch coaching, business resources, start-up financing and mentoring,  to help them launch and sustain a successful entrepreneurial business.

CYBF Media  Contact:
Rachel Azagury
Senior Manager, Marketing and Communications
Phone:  416-408-2923 x2111
Cell: 647-834-2923